+++
# Tautomeric equilibria (computed, gas phase, 298.15 K, machine-learned potential, ±2 kJ/mol)

tautomer A: tautomer B | ΔH (A to B) (kJ/mol) | ΔG (A to B) (kJ/mol)
- O=C(C=C(O)OC(F)(F)F)C1CO1: O=C(CC(=O)C1CO1)OC(F)(F)F | -20.9 | -23.0
- O=C(CC(O)=C1CO1)OC(F)(F)F: O=C(CC(=O)C1CO1)OC(F)(F)F | -81.4 | -79.9
- O=C(C=C(O)C1CO1)OC(F)(F)F: O=C(CC(=O)C1CO1)OC(F)(F)F | 12.1 | 10.8
- OC(=CC(O)=C1CO1)OC(F)(F)F: O=C(CC(=O)C1CO1)OC(F)(F)F | -153.4 | -150.6
- C#CC1CC(CC)=C(O)O1: C#CC1CC(CC)C(=O)O1 | -101.2 | -97.7
+++

Which lines further up have "tautomer" in them? List them unchanged.

tautomer A: tautomer B | ΔH (A to B) (kJ/mol) | ΔG (A to B) (kJ/mol)

August 31st, 1993

52 5 17

𝒞𝒽𝒶𝓅𝓉𝑒𝓇 𝒯𝒽𝓇𝑒𝑒

Iris and Harry had created a rhythm to their eleven days together in the strange world of which The Leaky Cauldron and Diagon Alley shared.

Iris was up and in The Leaky Cauldron by six every morning. She would sit with her daily pick of a book or notebook until Harry joined her at nine. They would both enjoy a nice breakfast in silence and then take a stroll around Diagon Alley; Iris would muse on about any random thoughts that came to mind, occasionally even asking Harry questions. She would zone out every now and again, and her eyes would follow the odd person, but she always continued on as if no pause had occurred. Harry never seemed to take notice.

Around lunch, the two would find themselves at the ice cream shop where they would eat and, once finished, receive a free ice cream. After the meal, Harry would take up his homework while Iris found ways to occupy herself. The day's activity was always a choice between sketching, reading, or simply watching as people rushed around. She was quick to answer any of Harry's questions with homework no matter what, having repeatedly proved to the boy that her years of homeschooling and tutors paid off well.

From time to time, Iris would vanish for an hour or so; the first time, it frightened Harry. He had looked up to ask his newfound friend a question regarding a potion when he realized that her seat was empty. He struggled to regain focus until thirty minutes later when the brunette reappeared, sitting casually as if she had never left. When asked, Iris just shrugged and said, "Needed a walk."

Harry doesn't ask anymore, but he still does find it a bit jarring to look up randomly and see an empty seat and then sometime later see it refilled as if it was never empty to begin with.

The entire morning and afternoon were spent together, but the same could not be said for the evening or night. At five-thirty, Iris would walk out of the door and onto the streets of London. Once she asked if Harry would care to join her in a dinner out there, he declined on not being permitted to. Iris playfully rolled her eyes at that and gave a small quip, "And here I was thinking that the boy who blew up his aunt said fuck all to rules."

Eventually, Iris would return, a new book or oddity always in hand, but Harry would already be up in his room. So the two would both enjoy silent nights to themselves.

... well, as silent as a room could be with a talking mirror taking up residence.

Either way, they were comfortable... the schedule was comfortable. The way they could just exist together was something both seemed to need. No crazy adventures were shared, and neither of them spilled their souls to each other... the two were perfectly happy with what they had found with each other and their growing friendship. They enjoyed the consistency.

It worked for them... at that time, at least.


With August 31st came the last day of the sacred routine.

It was natural for Harry to take advantage of the last day of the summer break. Every student has been there, and sleeping in was completely natural. And so Iris was patient. She just read her book at their table and waited. Her breakfast already long gone, and her drink had been refilled countless times.

Tom would approach her from time to time. Checking in, sometimes asking about what was happening in her book. She found that she had quickly become one of his favorites. Which was reasonable. She was quiet, caused no trouble, and had a seemingly endless supply of money.

At that rate, she had been there for hours and should be there all day until she took off for her nightly trip to London... but patient she remained. She was completely content to wait for her companion... until, seemingly, with one ring of the bell at the door, she wasn't.

𝒯𝑜 𝒩𝑒𝓌 𝐵𝑒𝑔𝒾𝓃𝓃𝒾𝓃𝑔𝓈Where stories live. Discover now